I don't know. I reinstalled Windows before I installed qBittorrent. Now I have the problem again for some reason.
What follows is a data listing that someone left in the article.
'''
## Isomers, calculated (isolated molecules, 298.15 K)

### C16H30N4OSi (±0.3 kcal/mol)

isomer: enthalpy above the lowest of these (kcal/mol)
C[Si](C)(C)[C@@H]1NCC[C@@H]([C@@H](O)c2ccccn2)[C@H](CN)CN1: 1.0
C[Si](C)(C)[C@@H]1NCC[C@@H]([C@@H](O)c2ccccn2)[C@@H](CN)CN1: 0.5
C[Si](C)(C)[C@@H]1NCC[C@@H]([C@H](O)c2ccccn2)[C@H](CN)CN1: 0.0
C[Si](C)(C)[C@@H]1NCC[C@H]([C@@H](O)c2ccccn2)[C@@H](CN)CN1: 0.0

### C12H15BO2 (±0.2 kcal/mol)

OB(O)c1cccc(/C=C\C2CCC2)c1: 2.5
OB(O)c1cccc(/C=C/C2CCC2)c1: 0.0

### C12H14O3 (±0.2 kcal/mol)

COc1ccc(/C=C\[C@@H](C=O)CO)cc1: 1.9
COc1ccc(/C=C/[C@@H](C=O)CO)cc1: 0.0

### C12H17NO (±0.6 kcal/mol)

ON1CCC(Cc2ccccc2)CC1: 24.4
OCC1CCN(c2ccccc2)CC1: 6.3
OC1CCN(Cc2ccccc2)CC1: 0.0

### C7H2F3N5O2 (±0.7 kcal/mol)

O=[N+]([O-])c1nnc2ccnc(C(F)(F)F)c2n1: 51.0
O=C(O)c1nnc(C(F)(F)F)c2ncnnc12: 0.0

### C12H17N5O4 (±0.3 kcal/mol)

CC(=O)N[C@@H]1CCN[C@H]1OCc1nnc(O)cc1/C=N\O: 5.7
CC(=O)N[C@@H]1CCN[C@@H]1OCc1nnc(O)cc1/C=N/O: 3.0
CC(=O)N[C@@H]1CCN[C@H]1OCc1nnc(O)cc1/C=N/O: 2.2
CC(=O)N[C@@H]1CCN[C@@H]1OCc1nnc(O)cc1/C=N\O: 0.0

### C10H15N3O2S (±0.3 kcal/mol)

N[C@@H]1CNC[C@@H]1CNc1cscc1C(=O)O: 0.8
N[C@@H]1CNC[C@H]1CNc1cscc1C(=O)O: 0.0

### C5H8O3S (±0.19 kcal/mol)

O=C(O)[C@@H]1CO[C@H](S)C1: 0.5
O=C(O)[C@@H]1CO[C@@H](S)C1: 0.0

* * *

## Proton affinities (computed, isolated molecules, 298.15 K, machine-learned potential, ±2 kJ/mol)

### CC(=O)OC(O)C(=O)OCN

ion formed: atom | proton affinity (kJ/mol)
CC(=O)OC(O)C(=O)OC[NH3+]: N | 901.0
CC(=O)OC(O)C(=[OH+])OCN: O | 850.1

### C1CCN(CCc2nnsn2)C2CSCCC2C1

C1CC[NH+](CCc2nnsn2)C2CSCCC2C1: N | 983.6
C1CCN(CCc2nnsn2)C2C[SH+]CCC2C1: S | 878.7
C1CCN(CCc2n[nH+]sn2)C2CSCCC2C1: N | 847.2

### CC(=O)NCN(C)C=O

CC(=[OH+])NCN(C)C=O: O | 928.1
CC(=O)NCN(C)C=[OH+]: O | 927.7

* * *

## Bond strengths (computed, isolated molecules, 298.15 K, some bonds left out, ±0.4 kcal/mol)

### CC(CC=O)S(C)=O

| bond | radicals formed | bond dissociation enthalpy (kcal/mol) |
| --- | --- | --- |
| C-H | [CH2]S(=O)C(C)CC=O + [H] | 100.9 |
| C-H | [CH2]C(CC=O)S(C)=O + [H] | 100.0 |
| C-H | C[C](CC=O)S(C)=O + [H] | 94.7 |
| C-H | CC(C[C]=O)S(C)=O + [H] | 89.8 |
| C-H | CC([CH]C=O)S(C)=O + [H] | 89.7 |
| C-C | [CH3] + CS(=O)[CH]CC=O | 88.0 |
| C-C | [CH2]C(C)S(C)=O + [CH]=O | 82.7 |
| C-C | C[CH]S(C)=O + [CH2]C=O | 80.9 |
| C-S | CC(CC=O)[S]=O + [CH3] | 54.2 |
| C-S | C[CH]CC=O + C[S]=O | 53.3 |

### CCC[N+](=O)[O-]

| bond | radicals formed | bond dissociation enthalpy (kcal/mol) |
| --- | --- | --- |
| C-H | [CH2]CC[N+](=O)[O-] + [H] | 102.1 |
| C-H | C[CH]C[N+](=O)[O-] + [H] | 99.2 |
| C-H | CC[CH][N+](=O)[O-] + [H] | 96.8 |
| C-C | [CH3] + [CH2]C[N+](=O)[O-] | 91.4 |
| C-C | [CH2]C + [CH2][N+](=O)[O-] | 90.6 |
| C-N | [CH2]CC + O=[N+][O-] | 62.4 |

### COCC(=O)F

| bond | radicals formed | bond dissociation enthalpy (kcal/mol) |
| --- | --- | --- |
| C-F | COC[C]=O + [F] | 120.4 |
| C-H | [CH2]OCC(=O)F + [H] | 98.1 |
| C-C | [CH2]OC + O=[C]F | 90.5 |
| C-H | CO[CH]C(=O)F + [H] | 86.8 |
| C-O | [CH3] + [O]CC(=O)F | 86.0 |
| C-O | C[O] + [CH2]C(=O)F | 79.0 |

### CCCNCCN

| bond | radicals formed | bond dissociation enthalpy (kcal/mol) |
| --- | --- | --- |
| C-H | [CH2]CCNCCN + [H] | 100.9 |
| N-H | CCCNCC[NH] + [H] | 99.2 |
| C-H | C[CH]CNCCN + [H] | 98.7 |
| N-H | CCC[N]CCN + [H] | 93.4 |
| C-H | CCCNC[CH]N + [H] | 93.0 |
| C-H | CC[CH]NCCN + [H] | 91.9 |
| C-H | CCCN[CH]CN + [H] | 90.2 |
| C-C | [CH3] + [CH2]CNCCN | 89.2 |
| C-N | [CH2]CNCCC + [NH2] | 86.3 |
| C-N | CCC[NH] + [CH2]CN | 83.2 |
'''
Back to the article.
Try installing OneClickFirewall by Winaero, once installed it allows you to block a program or give full access to the internet with one click, if it is the firewall this might be a simple fix. It will take a few mins and if it doesnt work OneClickFirewall is still a handy tool to have on your PC. OneClickFirewall is great for stopping individual applications phoning home. Pesonally I doubt its the firewall, all the latest Torrent Clients open up the right ports on installation unless you are not accepting that option? Are you using Windows Firewall or some other third party offering? If you are using a third party firewall that will probably be the cause. I use dynamic IP without a problem, I assume that when you refer to a static IP you mean that you have not set up a static IP from your PC to your router? You had to do this once upon a time but those days are long gone.
Try to use another torrent client such as Deluge or Tixati. Perhaps its qbittorent which is having some problems.It was updated recently. Also, your ISP may be blocking your connection. One way to deal with this problem is to use a Vpn Try to use Kerish Doctor, a trial, because it is a paid product. There are tons of tools in it to fix and optimize network issues. And lastly you may try resetting your firewall settings, or reset your network adapters and restart your Pc. If you use a security suite, antivirus which has a firewall with it, it may cause some problems.
Qbittorrent is updated regularly, I am running the latest version 4.0.3 without a problem. I have not had a problem with any of the recent releases.
I torrent through a VPN to be safe. okayfreedom/steganos have free giveaways for unlimited data for a year. decent speeds of 20mbit.
Stop using uTorrent. The last known good version is 2.2.1, and every version before that. Anything newer than that is bloated. This or use qBittorrent which is very similar and has more features.
Hey guys, from AFAIK, Torrent protocol has lots of known vulnerabilities, DHT connects to random IPs connected via DHT, meanwhile DHT, UDP, trackers connect to seeders, leechers, but lots of times, malware servers, seed or leech, or just become a connected peer in torrents, attack/send damaged/corrupt malicious packets via MITM. Of course using Seedboxes is the best, safest way to download torrents, since Gigabit seedboxes download the actual torrent file which there's no telling if it's infected, stegnographed with malware or not, all of which are immune to seedboxes, finish small downloads very fast, then hit-and-run, stop seeding instant when finished to save own self-bought seedbox from uploading, wasting precious bandwidth, also since there are lot of other seeders, seedboxes make sure to seed it for long in public trackers, not private. Then transfer the downloads using a secure range random port, via HTTPS, SSL even going to as far as using no-log VPN to encrypt traffic, prevent any intervention, tampering, interception, manipulation, possible MITM, or malicious packets by ISP’s, any attackers, to local device/server via direct single server-to-endpeer connection, or FTP. Meanwhile some of the best things about DDL is you can increase connections to 16 for best performance, can download at maximum bandwidth available provided by ISP, secure private server-to-enduser DDL, that only ISP (if any can trace, but that too requires lot of effort if it's transferred over HTTPS/SSL) has option to preserve original timestamp. Meanwhile In IRC; DCC, XDCC, CTCP you register, verify a nick, connect to a channel that has a file server XDCC, CTCP bot, it's entirely direct to user) bot-to-user, can be hidden from main channel, directly send reqs, commands via PM to the concerned bot, IIRC currently well-reputated clients, channels now allow you to enforce only over HTTPS/SSL connections, but one thing is for some reason XDCC servers provide less transfer speed compared to Torrents, DDL, Downloaders like JD, IDM. So is there any way to increase no of connections, set transfer speed to maximum allowed by server & per maximum bandwidth in HexChat?